Community literacy centres support children's brain development

(numbers from a calculation from elsewhere)
# Crystal structures (calculated, ±1.2 kcal/mol per atom)

KAg3S2
Space group Fd-3m (No. 227), 96 atoms in the conventional cell, origin choice 2
Cell: a = 12.927 Å
K ×16 at 0.0000 0.5000 0.0000; neighbours 6 S at 3.15 Å
Ag ×48 at 0.1250 0.7886 0.6250; neighbours 2 S at 2.44 Å
S ×32 at 0.7436 0.0064 0.0064; neighbours 3 Ag at 2.44 Å, 3 K at 3.15 Å
Volume 135.0 Å³ per formula unit, formation energy -65 kcal/mol

---

KAg2SbS4
Space group I-42m (No. 121), 16 atoms in the conventional cell
Cell: a = 6.871 Å, c = 8.303 Å
K ×2 at 0.5000 0.5000 0.5000; neighbours 8 S at 3.21–3.44 Å
Ag ×4 at 0.5000 0.0000 0.7500; neighbours 4 S at 2.60 Å
Sb ×2 at 0.0000 0.0000 0.5000; neighbours 4 S at 2.33 Å
S ×8 at 0.8014 0.8014 0.3423; neighbours 1 Sb at 2.33 Å, 2 Ag at 2.60 Å, 2 K at 3.21–3.44 Å
Volume 196.0 Å³ per formula unit, formation energy -89 kcal/mol

---

K2AgSbS4
Space group Pnn2 (No. 34), 32 atoms in the conventional cell
Cell: a = 10.201 Å, b = 10.477 Å, c = 7.821 Å
K ×4 at 0.7547 0.7724 0.4444; neighbours 8 S at 3.24–3.85 Å
K ×2 at 0.0000 0.0000 0.7848; neighbours 6 S at 3.15–3.34 Å
K ×2 at 0.5000 0.0000 0.9454; neighbours 8 S at 3.16–3.32 Å
Ag ×2 at 0.5000 0.0000 0.4575; neighbours 4 S at 2.65 Å
Ag ×2 at 0.5000 0.5000 0.7461; neighbours 4 S at 2.48–2.71 Å
Sb ×4 at 0.7282 0.2252 0.4453; neighbours 4 S at 2.33–2.34 Å
S ×4 at 0.4239 0.2773 0.7896; neighbours 1 Sb at 2.34 Å, 1 Ag at 2.48 Å, 3 K at 3.24–3.50 Å
S ×4 at 0.7199 0.4218 0.5834; neighbours 1 Sb at 2.33 Å, 1 Ag at 2.71 Å, 4 K at 3.16–3.85 Å
S ×4 at 0.9536 0.7029 0.7644; neighbours 1 Sb at 2.34 Å, 1 Ag at 2.65 Å, 4 K at 3.15–3.39 Å
S ×4 at 0.2150 0.4475 0.1341; neighbours 1 Sb at 2.34 Å, 1 Ag at 2.65 Å, 4 K at 3.18–3.36 Å
Volume 209.0 Å³ per formula unit, formation energy -144 kcal/mol

---

K2Ag3Sb3S7
Space group Cmc2_1 (No. 36), 60 atoms in the conventional cell
Cell: a = 24.565 Å, b = 9.020 Å, c = 6.702 Å
K ×8 at 0.7069 0.6907 0.3149; neighbours 9 S at 3.19–3.54 Å
Ag ×4 at 0.0000 0.1826 0.6295; neighbours 4 S at 2.44–2.87 Å
Ag ×8 at 0.5904 0.4947 0.3679; neighbours 3 S at 2.46–2.55 Å
Sb ×8 at 0.6273 0.1116 0.3145; neighbours 3 S at 2.40–2.49 Å
Sb ×4 at 0.5000 0.8456 0.1702; neighbours 3 S at 2.42 Å
S ×4 at 0.5000 0.6159 0.9823; neighbours 1 Sb at 2.42 Å, 4 Ag at 2.44–2.87 Å
S ×8 at 0.6888 0.0079 0.5742; neighbours 2 Sb at 2.46–2.49 Å, 4 K at 3.19–3.52 Å
S ×8 at 0.6727 0.3472 0.3041; neighbours 1 Sb at 2.40 Å, 1 Ag at 2.46 Å, 4 K at 3.21–3.54 Å
S ×8 at 0.9243 0.2724 0.3825; neighbours 1 Sb at 2.43 Å, 2 Ag at 2.53–2.62 Å, 1 K at 3.34 Å
Volume 371.3 Å³ per formula unit, formation energy -190 kcal/mol

---

K3Ag3Ta2S8
Space group C2/c (No. 15), 64 atoms in the conventional cell
Cell: a = 24.360 Å, b = 5.943 Å, c = 13.536 Å, β = 118.53 °
K ×8 at 0.6969 0.8997 0.6124; neighbours 8 S at 3.20–3.85 Å
K ×4 at 0.5000 0.5000 0.0000; neighbours 8 S at 3.28–3.69 Å
Ta ×8 at 0.3707 0.1826 0.7177; neighbours 4 S at 2.26–2.32 Å
Ag ×4 at 0.5000 0.8361 0.2500; neighbours 4 S at 2.53–2.56 Å
Ag ×8 at 0.6299 0.6815 0.7982; neighbours 4 S at 2.52–2.59 Å
S ×8 at 0.4489 0.0406 0.3489; neighbours 1 Ta at 2.31 Å, 2 Ag at 2.53–2.59 Å, 3 K at 3.28–3.85 Å
S ×8 at 0.1596 0.0896 0.1820; neighbours 1 Ta at 2.27 Å, 1 Ag at 2.58 Å, 4 K at 3.27–3.51 Å
S ×8 at 0.2862 0.0243 0.1014; neighbours 1 Ta at 2.26 Å, 1 Ag at 2.54 Å, 3 K at 3.20–3.72 Å
S ×8 at 0.5965 0.6170 0.3912; neighbours 1 Ta at 2.32 Å, 2 Ag at 2.52–2.56 Å, 2 K at 3.28–3.39 Å
Volume 430.4 Å³ per formula unit, formation energy -368 kcal/mol

---

KAgTeS3

It’s a sweltering morning in Kalongo in Nakasongola district. We brave a bumpy car ride on a dusty winding road to Mukama Mulungi Literacy Centre, one of 27 community literacy centres established in Nakasongola with the support of World Vision. Here, the joyful sounds of children singing from the grass-thatched mud-and-wattle structure welcome us.
Inside the makeshift structure, the ambience is as sparkling as it is animated. Embellished bright coloured manila cardboards of different shapes sway as if dancing to the beautiful melodies from the young voices. Some cardboards have letters and numbers inscribed on them. Others have pictures and names of animals and objects common in this community. In one of the corners, there are heaps of children's books and playing materials, including balls and puppets.
The rich, colourful classroom uses locally available materials like banana fibres, sisals, polythene bags, plastic bottles, bottle tops, wood, boxes, paper, and glue. The entire artwork is a handiwork of World Vision-trained parents and teachers in assessing and strengthening classroom learning environments and systems. World Vision provided rubbers, markers, charts and polythene paper for covering the finished learning materials from dust and for longer shelf life.

When the COVID-19 pandemic hit, Uganda imposed one of the most prolonged school shutdowns globally, closing schools for almost two years. During that time, World Vision working with supporters, stakeholders, families, and communities, established 27 community literacy centres in Nakasongola district, including Mukama Mulungi Community Literacy Centre.
Working with parents and caregivers as first educators, World Vision provided each centre with two trained teachers or facilitators to support learning activities. Parents met every month to discuss the progress and address emerging needs, including developing learning and playing materials for their children.

'''
# Crystal structures (calculated, ±1.2 kcal/mol per atom)

### CdNi2O4
Space group I4_1/amd (No. 141), 28 atoms in the conventional cell, origin choice 2
Cell: a = 5.708 Å, c = 9.288 Å
Cd ×4 at 0.5000 0.7500 0.8750
Ni ×8 at 0.5000 0.5000 0.5000
O ×16 at 0.2846 0.2500 0.5222
Volume 75.7 Å³ per formula unit, formation energy −179 kcal/mol
Same arrangement of atoms: CaNi2O4, YV2S4, MgMn2S4, HgMn2O4

### Li7CoMn4O12
Space group Cm (No. 8), 48 atoms in the conventional cell
Cell: a = 9.622 Å, b = 2.819 Å, c = 15.532 Å, β = 97.36 °
Li ×2 at 0.2375 0.5000 0.0748
Li ×2 at 0.2571 0.0000 0.2576
Li ×2 at 0.2698 0.5000 0.4314
Li ×2 at 0.2605 0.0000 0.5955
Li ×2 at 0.2283 0.5000 0.7394
Li ×2 at 0.2391 0.0000 0.9033
Li ×2 at 0.0010 0.0000 0.6657
Mn ×2 at 0.4877 0.5000 0.9928
Mn ×2 at 0.0207 0.5000 0.5126
Mn ×2 at 0.4909 0.0000 0.1640
Mn ×2 at 0.0144 0.0000 0.3398
Co ×2 at 0.4815 0.0000 0.8109
O ×2 at 0.1045 0.5000 0.9655
O ×2 at 0.0968 0.0000 0.1172
O ×2 at 0.1227 0.5000 0.2956
O ×2 at 0.1300 0.0000 0.4674
O ×2 at 0.1216 0.5000 0.6149
O ×2 at 0.1154 0.0000 0.7942
O ×2 at 0.3808 0.5000 0.2055
O ×2 at 0.4043 0.0000 0.3820
O ×2 at 0.4023 0.5000 0.5388
O ×2 at 0.3700 0.0000 0.7121
O ×2 at 0.3880 0.5000 0.8855
O ×2 at 0.3751 0.0000 0.0334
Volume 208.9 Å³ per formula unit, formation energy −1137 kcal/mol

### CaFeMoO6
Space group Pc (No. 7), 18 atoms in the conventional cell
Cell: a = 5.347 Å, b = 6.068 Å, c = 8.959 Å, β = 126.20 °
Ca ×2 at 0.7549 0.8822 0.7518
Fe ×2 at 0.9543 0.6805 0.5074
Mo ×2 at 0.4923 0.6632 0.0215
O ×2 at 0.2977 0.0928 0.5101
O ×2 at 0.7176 0.6120 0.9322
O ×2 at 0.7378 0.9068 0.4777
O ×2 at 0.3545 0.4154 0.0557
O ×2 at 0.8241 0.2831 0.7573
O ×2 at 0.1036 0.6512 0.7389
Volume 117.3 Å³ per formula unit, formation energy −420 kcal/mol

### Lu2CoAl3
Space group P6_3/mmc (No. 194), 12 atoms in the conventional cell
Cell: a = 5.399 Å, c = 8.470 Å
Lu ×4 at 0.6667 0.3333 0.9442
Al ×6 at 0.8366 0.6733 0.2500
Co ×2 at 0.0000 0.0000 0.0000
Volume 106.9 Å³ per formula unit, formation energy −75 kcal/mol
Same arrangement of atoms: Mn2Cu3Ge, Ti2Ni3Si, W2Ni3Si, U2OsAl3

### As2Te4I2O
Space group P1 (No. 1), 9 atoms in the conventional cell
Cell: a = 6.698 Å, b = 6.753 Å, c = 8.122 Å, α = 90.74 °, β = 106.59 °, γ = 119.59 °
Te ×1 at 0.9029 0.7839 0.2308
Te ×1 at 0.1993 0.2461 0.7369
Te ×1 at 0.5655 0.9076 0.8137
Te ×1 at 0.8642 0.5560 0.7716
As ×1 at 0.2740 0.5863 0.9528
As ×1 at 0.5961 0.2800 0.9443
I ×1 at 0.3827 0.1324 0.2966
I ×1 at 0.0637 0.4878 0.3600
O ×1 at 0.8298 0.8590 0.4106
Volume 300.9 Å³ per formula unit, formation energy −8 kcal/mol

### Li3Co2P5O16
Space group P2/c (No. 13), 52 atoms in the conventional cell
Cell: a = 4.957 Å, b = 6.816 Å, c = 17.916 Å, β = 92.75 °
Li ×4 at 0.7621 0.3235 0.5339
Li ×2 at 0.0000 0.9866 0.7500
Co ×4 at 0.7659 0.8251 0.5892
P ×4 at 0.2374 0.5337 0.6243
P ×2 at 0.5000 0.2396 0.2500
P ×4 at 0.7243 0.8730 0.4133
O ×4 at 0.4349 0.0820 0.9300
O ×4 at 0.6778 0.1282 0.2006
O ×4 at 0.6957 0.6173 0.7948
O ×4 at 0.8750 0.0224 0.3693
O ×4 at 0.0605 0.5492 0.8924
O ×4 at 0.8846 0.7950 0.4813
O ×4 at 0.6901 0.6857 0.3572
O ×4 at 0.4139 0.3766 0.0680
Volume 302.3 Å³ per formula unit, formation energy −1433 kcal/mol
'''

For Thomas, Mukama Mulungi Literacy Centre is located nearly a half kilometre from his home. He would regularly attend the centre for three hours to learn and play with friends every Saturday. "Our school was closed because of COVID-19, and we were not learning. I felt happy coming here every Saturday to learn and play football with my friends. I learnt to sing, read and even write letters. Today, I can count up to 100! When I would go back home, I would teach my younger sisters to spell words."
Hillary Barugahare, Education Project Officer for World Vision, says the COVID-19 pandemic exposed existing inequalities that the most vulnerable children and their families suffer. As soon as the World Health Organisation (WHO) declared COVID-19 a pandemic, World Vision responded with a focus on the greatest threats to children.
“Education couldn’t wait for us”, says Barugahare. "We learnt to focus on fewer priorities that make the biggest difference in the life of the most vulnerable children—empowering parents with the tools and training them to give their children the opportunity to shine."
Jimmy is a parent and a facilitator at Mukama Mulungi Literacy Centre. He says that when the Government closed schools to mitigate the spread of COVID-19, interrupting the learning of more than 5 million learners in Uganda, his concern was how to keep the children in his community constructively engaged for an uncertain period.
“We would just hear that children in towns were learning through radio, television, and the internet, but such things were not feasible here", Jimmy says. "Community literacy centres are like lubricants that kept our children sharp and steady throughout the lockdown period. I’m glad World Vision responded before the brains of our children became rusty!”

The piece is interrupted here by a table of results:
=====
# Crystal structures (calculated, ±0.03 eV per atom)

### Ho3ReO8
Space group Cmcm (No. 63), 48 atoms in the conventional cell
Cell: a = 8.000 Å, b = 11.714 Å, c = 6.160 Å
Ho ×8 at 0.7207 0.6129 0.2500; neighbours 9 O at 2.21–3.22 Å
Ho ×4 at 0.0000 0.5987 0.7500; neighbours 11 O at 2.36–3.15 Å
Re ×4 at 0.0000 0.8200 0.2500; neighbours 6 O at 1.81–1.91 Å
O ×8 at 0.7337 0.6918 0.7500; neighbours 1 Re at 1.87 Å, 4 Ho at 2.32–3.22 Å
O ×8 at 0.0000 0.8092 0.9481; neighbours 1 Re at 1.86 Å, 3 Ho at 2.33–2.75 Å
O ×4 at 0.0000 0.0254 0.7500; neighbours 1 Re at 1.81 Å, 2 Ho at 2.40 Å
O ×4 at 0.0000 0.6566 0.2500; neighbours 1 Re at 1.91 Å, 5 Ho at 2.29–3.15 Å
O ×8 at 0.8292 0.5000 0.0000; neighbours 4 Ho at 2.21–2.36 Å
Volume 144.3 Å³ per formula unit, formation energy -36.86 eV per formula unit

---

### Li5MnF8
Space group Cmmm (No. 65), 28 atoms in the conventional cell
Cell: a = 5.553 Å, b = 8.649 Å, c = 5.696 Å
Li ×8 at 0.7500 0.2500 0.7343; neighbours 6 F at 1.94–2.17 Å
Li ×2 at 0.5000 0.0000 0.5000; neighbours 6 F at 1.96 Å
Mn ×2 at 0.5000 0.0000 0.0000; neighbours 6 F at 1.85–2.05 Å
F ×4 at 0.5000 0.7735 0.5000; neighbours 5 Li at 1.94–1.96 Å
F ×4 at 0.5000 0.7626 0.0000; neighbours 1 Mn at 2.05 Å, 4 Li at 2.06 Å
F ×8 at 0.2721 0.0000 0.2362; neighbours 1 Mn at 1.85 Å, 3 Li at 1.96–2.17 Å
Volume 136.8 Å³ per formula unit, formation energy -42.52 eV per formula unit

---

### Ba2MgHoSbO6
Space group P1 (No. 1), 11 atoms in the conventional cell
Cell: a = 6.216 Å, b = 6.222 Å, c = 6.453 Å, α = 70.80 °, β = 67.32 °, γ = 60.77 °
Ba ×1 at 0.7624 0.6857 0.7577; neighbours 7 O at 2.56–3.64 Å
Ba ×1 at 0.3324 0.3107 0.0175; neighbours 6 O at 2.47–3.33 Å
Ho ×1 at 0.9701 0.9872 0.0832; neighbours 6 O at 2.17–2.48 Å
Mg ×1 at 0.1238 0.0296 0.6238; neighbours 4 O at 1.96–2.04 Å
Sb ×1 at 0.5374 0.5632 0.4086; neighbours 3 O at 1.94–2.05 Å
O ×1 at 0.6704 0.3801 0.1625; neighbours 1 Sb at 1.94 Å, 1 Ho at 2.31 Å, 2 Ba at 2.72–2.85 Å
O ×1 at 0.2346 0.8900 0.3357; neighbours 1 Mg at 2.04 Å, 1 Sb at 2.05 Å, 1 Ho at 2.48 Å, 2 Ba at 2.91–3.58 Å
O ×1 at 0.7835 0.0574 0.8238; neighbours 1 Mg at 1.96 Å, 1 Ho at 2.20 Å, 2 Ba at 2.49–2.56 Å
O ×1 at 0.7865 0.7138 0.3020; neighbours 1 Sb at 1.98 Å, 1 Ho at 2.29 Å, 3 Ba at 2.84–3.64 Å
O ×1 at 0.2875 0.7451 0.8499; neighbours 1 Mg at 2.00 Å, 1 Ho at 2.17 Å, 2 Ba at 2.47–2.63 Å
O ×1 at 0.1363 0.2518 0.7708; neighbours 1 Mg at 1.96 Å, 1 Ho at 2.39 Å, 2 Ba at 2.54–2.56 Å
Volume 197.9 Å³ per formula unit, formation energy -29.77 eV per formula unit

# Crystal structures (±6 kJ/mol per atom)

### Na2Ca4ZrNbSi4O17F
Space group P2_1 (No. 4), 60 atoms in the conventional cell
Cell: a = 7.327 Å, b = 10.299 Å, c = 10.835 Å, β = 109.19 °
Na ×2 at 0.3134 0.5790 0.3622
Na ×2 at 0.4167 0.4286 0.1236
Ca ×2 at 0.4534 0.7761 0.1546
Ca ×2 at 0.9508 0.8104 0.1505
Ca ×2 at 0.7971 0.5685 0.3680
Ca ×2 at 0.3050 0.1996 0.3489
Zr ×2 at 0.8099 0.1922 0.3498
Nb ×2 at 0.9074 0.4419 0.1152
Si ×2 at 0.8005 0.8779 0.4308
Si ×2 at 0.8820 0.1208 0.0767
Si ×2 at 0.3679 0.8769 0.4331
Si ×2 at 0.4542 0.1226 0.0732
O ×2 at 0.9550 0.9961 0.0157
O ×2 at 0.3324 0.9872 0.0236
O ×2 at 0.3246 0.0219 0.4661
O ×2 at 0.8761 0.0259 0.4685
O ×2 at 0.6511 0.0950 0.0386
O ×2 at 0.9017 0.2597 0.0121
O ×2 at 0.2640 0.8288 0.2872
O ×2 at 0.6071 0.8624 0.4745
O ×2 at 0.5106 0.5940 0.2490
O ×2 at 0.9752 0.1221 0.2342
O ×2 at 0.0641 0.2671 0.4733
O ×2 at 0.3515 0.2478 0.9957
O ×2 at 0.7946 0.3588 0.2281
O ×2 at 0.7646 0.8411 0.2826
O ×2 at 0.5218 0.1381 0.2317
=====

Christine facilitates with Jimmy at Mukama Mulungi Community Literacy Centre. She says COVID-19 caused many unexpected consequences with far-reaching impacts, such as trauma, psychosocial distress, school dropouts, anxiety, and teenage pregnancy. “When World Vision presented the opportunity to work together, I saw a chance to help children in my community, especially during such an unprecedented pandemic. I became a teacher volunteer immediately without a second thought."
Like Thomas, Immaculate is fond of the literacy centre, and she cannot let go of the great memories. "I always looked forward to Saturdays. These were so special. I would make sure I completed my chores in advance because Saturdays were for learning and meeting my friends. I didn't know colours' names, but now I know. I can identify them", she says.
John Tereraho, Education Technical Lead for World Vision, says the organisation was able to successfully implement its programmes, including education interventions, mainly because of the adoption of a household engagement and accountability approach before the outbreak of the pandemic.
"The household cluster was very key to our success. It would have been nearly impossible to implement any activities if we didn't have families clustered and parents tooled and trained to support reading activities in communities", he says. By design, the household cluster approach brings together households to identify and address issues affecting them. Specially trained Trainers-of-Trainers reside within the communities and therefore they do not require any facilitation.
To date, World Vision has supported the establishment of 435 community literacy centres in 24 districts across the country where it implements education interventions.
Tereraho says the current strategy focuses on working with parents as first educators to support early reading and numeracy. "We will continue working with communities, particularly parents and caregivers, to support existing community literacy centres and to establish more in all communities where we have education programming,” he says.
Story by Mary Atuheire - Donor Liaison Officer. Photos by Clive Polycarp Inyhensico - Graphic Designer.